Getting started with Functions in Python

Ayelegun Michael Kayode
Backticks & Tildes
Published in
5 min readMay 1, 2020
Source: 123RF

Most applications, regardless of the programming language they are written in, are usually broken down into smaller blocks of code known as functions. In this tutorial, we are going to take a look at how to work with functions in Python. So fire up your favorite text editor (hopefully it’s VS Code 🤞) and let’s get started.

Note: You need to have Python (preferably Python 3 as that is the future of the language) installed on your local machine to follow along. If you don’t have Python installed on your machine, head over to the python download website and download the latest version. At the time of writing, the latest version is 3.8.2, and support for Python 2 already stopped.

Basic Functions

If you have Python installed on your machine, go ahead and create a new file called Paste the following line in:

def my_first_function():
print("I am a function")

To run this code, type python3

Let’s break down what’s happening here:

  • We define a function in Python using the def keyword. Keywords in programming are a set of reserved words that connote a particular action.
  • Next, we give our function a name. Here, we are calling it my_first_function. The parentheses in front of our function name tell us this is a function to be executed. Right next to it is a colon. The colon here is used to create a scope for the function. Everything after the colon is scoped to the function, meaning whatever variables are created after the colon is only available within the function.
  • On the next line, we simply print out “I am a function” to the console.

Now, let’s add a couple more lines of code:

Let’s explain what we’ve got here:

  • On line 4, we execute the function which is just a fancy way of saying the function got executed. By executing the function, we run every line of code defined within that function. One thing to note is that print is a function, and functions can call other functions, including themselves. Here, it’s simply a call to print(“I am a function”). That causes the string “I am a function” to get printed to the console.
  • On line 5, we call the print function and pass to it a call to the func1 function. What happens here is func1 runs and prints “I am a function” to the console, and then the return value of calling func1 gets logged to the console. Since we return nothing from this function, None gets logged to the console.
  • On line 6, we simply print a reference to the func1 function. It doesn’t get called, so what gets logged to the console is a reference to our func1 function.

Functions that take arguments

Functions become more powerful when we require them to do more complicated stuff, like take some inputs and perform calculations on them. Let’s look at the example below:

Here, we are defining a function called addNumbers using the def keyword, and we define two parameters within its parenthesis: arg1 and arg2. On the next line, we simply print the result of adding arg. So when we specify the integers 4 and 5 as arguments to be used by the function by adding them to the parenthesis during the execution, the function receives the integers and adds them, after which the result of the addition is printed to the terminal.

A parameter is a variable in a method definition. When a method is called, the arguments are the data you pass into the method’s parameters. Parameter is variable in the declaration of function. Argument is the actual value of this variable that gets passed to function

Functions that return a value

Another useful thing we can do with functions is return values after executing our function. This is crucial because sometimes we need to save the result of our function execution in a variable to be used somewhere else. Take a look at the snippet below:

Let’s walk through what’s happening here:

  • We define a function called cube, that takes an argument. Then within the body of the function, we return num multiplied by itself thrice. (Basically, num raised to the power of 3).
  • Then on line 4, we print the sum of 3 and the result returned from passing 3 to cube. Because our function returns a value, that is the same as doing print(3+27). Functions can be very powerful when used this way.

Functions with a default value for an argument

Extending the above functionality, functions can have default values set as an argument. So when we don’t pass anything to the function, the function makes use of the default value whenever it is executed. Take a look at the example below:

  • We define a function called power with two arguments: num and x. Notice how x is set to a default value of 1.
  • Next, we set result to equal 1 and run a for-loop. This loop runs for the number of times equal to x (so if x is 1, the loop runs once, if x is 2, the loop runs twice. You get the picture now).
  • Within the body of the function, we multiply result by num and set that to be the new value of result. Then we return the result. So for a scenario where x is 2, like in line 8, result starts off as 1. then on line 4, we multiply result by num (4, in this case). Then the loop runs again. This time, result is 4, and we multiply it by num (which is 4) to get 16. The loop ends and we return 16.

Functions with a variable number of arguments

Sometimes, we don’t know beforehand how many arguments our function would end up taking. So we can’t define a fixed number of arguments. To get over this hurdle, python provides a handy syntax: *args. This syntax allows us to pass a variable number of arguments to a function. Take a look at the snippet below:

  • We define our function called multi_add, and pass it the *args syntax. By using this syntax, we turn our arguments into a list containing all the arguments we passed to our function.
  • We set result = 0, and loop through every element in *args.
  • Within the loop, we add result to each element in the *args list and return the result.

And there we have it. A basic introduction to functions. Hopefully, you can build on this new-found knowledge.



Ayelegun Michael Kayode
Backticks & Tildes

Software engineer, 10 years exp. Tech enthusiast, lifelong learner, leader. Sharing insights on coding, leadership & tech philosophy.

How many lines further down contain "hydrogen"?

Bonds broken and formed (calculated, isolated molecules, 298.15 K, bond dissociation enthalpies in kcal/mol, ±0.7 kcal/mol)

c1ccc(-c2c[nH]c3cc(C4CC4)ccc23)cc1 + hydrogen bromide, Br -> Brc1c[nH]c2cc(C3CC3)ccc12 + benzene, c1ccccc1
Broken: C-C in c1ccc(-c2c[nH]c3cc(C4CC4)ccc23)cc1 125.5, Br-H in hydrogen bromide, Br 87.2
Formed: C-Br in Brc1c[nH]c2cc(C3CC3)ccc12 87.9, C-H in benzene, c1ccccc1 112.6
ΔH = 212.7 - 200.5 = 12.2 kcal/mol

c1ccc(-c2ccc3c(C4CC4)c[nH]c3c2)cc1 + chlorine, ClCl -> Clc1cc2c(C3CC3)c[nH]c2cc1-c1ccccc1 + hydrogen chloride, Cl
Broken: C-H in c1ccc(-c2ccc3c(C4CC4)c[nH]c3c2)cc1 112.7, Cl-Cl in chlorine, ClCl 57.8
Formed: C-Cl in Clc1cc2c(C3CC3)c[nH]c2cc1-c1ccccc1 95.0, H-Cl in hydrogen chloride, Cl 103.0
ΔH = 170.5 - 198.0 = -27.5 kcal/mol

Brc1ccc2nc(-c3ccccc3)[nH]c2c1 + hydrogen chloride, Cl -> Clc1cccc(-c2nc3ccc(Br)cc3[nH]2)c1 + hydrogen, [H][H]
Broken: C-H in Brc1ccc2nc(-c3ccccc3)[nH]c2c1 112.9, Cl-H in hydrogen chloride, Cl 103.0
Formed: C-Cl in Clc1cccc(-c2nc3ccc(Br)cc3[nH]2)c1 96.7, H-H in hydrogen, [H][H] 104.1
ΔH = 215.9 - 200.8 = 15.1 kcal/mol

* * *

Isomers (computed, gas phase, 298.15 K):

C11H19NS (±0.2 kcal/mol):

isomer: enthalpy above the lowest of these (kcal/mol)
C1C[C@@H]2[C@@H]3CCNC[C@H]3CS[C@@H]2C1: 0.0
C1C[C@@H]2[C@@H]3CCNC[C@@H]3CS[C@@H]2C1: 5.7
C1C[C@@H]2[C@@H]3CCNC[C@H]3CS[C@H]2C1: 7.1
C1C[C@@H]2[C@@H]3CCNC[C@@H]3CS[C@H]2C1: 8.7

C11H20N2 (±0.2 kcal/mol):

C1CC[C@@H]2NC[C@@H]3NCC[C@@H]3[C@H]2C1: 0.0
C1CC[C@@H]2NC[C@@H]3NCC[C@@H]3[C@@H]2C1: 4.4
C1CC[C@@H]2NC[C@@H]3NCC[C@H]3[C@@H]2C1: 5.6
C1CC[C@@H]2NC[C@@H]3NCC[C@H]3[C@H]2C1: 11.2

C12H14N2O (±0.7 kcal/mol):

CC(=O)c1nc2ccc(C(C)C)cc2[nH]1: 0.0
Cc1ccc(CC(=O)NCCC#N)cc1: 6.5
Nc1ccc(C[C@@H](N)c2ccco2)cc1: 28.2
CN(C)c1coc(Cc2ccccc2)n1: 33.2
C#CCNC(=O)NCCc1ccccc1: 44.2
C=C/C=C(\C(=O)c1ccncc1)N(C)C: 57.1
C#C[C@@H](NC(=O)c1ccccc1)N(C)C: 60.1
c1cc2oncc2nc1CCC1CCC1: 66.0

C6H11BrO2 (±0.4 kcal/mol):

CC(=O)OC[C@@H](C)CBr: 0.0
OC[C@@H]1CCO[C@H](Br)C1: 18.9

C6H8N2S (±0.4 kcal/mol):

CSc1cccnc1N: 0.0
CSc1ncc(C)cn1: 6.9

C10H10N2O (±0.2 kcal/mol):

C=C/C=C(\N)C(=O)c1ccncc1: 0.0
C=C/C=C(/N)C(=O)c1ccncc1: 3.2

C10H9F4N5S (±0.3 kcal/mol):

N#Cn1ccc(N[C@@]23N[C@@H]2CC[C@](F)(C(F)(F)F)S3)n1: 0.0
N#Cn1ccc(N[C@@]23N[C@@H]2CC[C@@](F)(C(F)(F)F)S3)n1: 1.4
N#Cn1ccc(N[C@@]23N[C@H]2CC[C@@](F)(C(F)(F)F)S3)n1: 32.9
N#Cn1ccc(N[C@@]23N[C@H]2CC[C@](F)(C(F)(F)F)S3)n1: 33.7

C12H23NOS (±0.2 kcal/mol):

CN([C@@H]1CCCOCC1)[C@H]1CCCSC1: 0.0
CN([C@@H]1CCCOCC1)[C@@H]1CCCSC1: 0.3

7